Starting at the line with "0.669):", write out the rest of the lines further on.

=====
# Median bond lengths in relaxed crystals (calculated)

bond,neighbours,"average length, median (Å)","average length, middle 80% (Å)",crystals,example
Ti–N,3,1.90,1.88–2.07,5,Ca3TiN3
Ti–N,4,1.95,1.93–2.05,23,Ca7TiN6
Ti–N,5,2.03,1.94–2.09,7,ScTi9N9
Ti–N,6,2.11,2.05–2.16,32,K2TiN2

---

# Crystal structures of NaTiS2 (±7 meV/atom)

1) P6_3/mmc, 85.1 Å³ per formula unit, energy above the lowest 291 meV/atom; a = 3.501 Å, c = 16.031 Å
   Na (0.333, 0.667, 0.750): 2 S at 2.60 Å
   Ti (0.000, 0.000, 0.500): 6 S at 2.46 Å
   S (0.333, 0.667, 0.912): 3 Ti at 2.46 Å, 1 Na at 2.60 Å

2) R3m, 72.2 Å³ per formula unit, energy above the lowest 21 meV/atom; a = 3.511 Å, c = 20.285 Å
   Na (0.000, 0.000, 0.834): 6 S at 2.79–2.84 Å
   Ti (0.333, 0.667, 0.669): 6 S at 2.48 Å
   S (0.667, 0.333, 0.739): 3 Ti at 2.48 Å, 3 Na at 2.79 Å
   S (0.667, 0.333, 0.932): 3 Ti at 2.48 Å, 3 Na at 2.84 Å

3) P-3m1, 71.9 Å³ per formula unit, energy above the lowest 13 meV/atom; a = 3.508 Å, c = 6.745 Å
   Na (0.000, 0.000, 0.500): 6 S at 2.80 Å
   Ti (0.000, 0.000, 0.000): 6 S at 2.48 Å
   S (0.333, 0.667, 0.787): 3 Ti at 2.48 Å, 3 Na at 2.80 Å

4) R-3m, 71.5 Å³ per formula unit, energy above the lowest 0 meV/atom; a = 3.534 Å, c = 19.834 Å
   Na (0.333, 0.667, 0.167): 6 S at 2.78 Å
   Ti (0.667, 0.333, 0.333): 6 S at 2.48 Å
   S (0.667, 0.333, 0.071): 3 Ti at 2.48 Å, 3 Na at 2.78 Å

---

# Crystal structures of Na4TiO4 (±6 kJ/mol)

a) P-1, 125.1 Å³ per formula unit, relative energy 0.0 kJ/mol
   Na: 4 to 5 O at 2.29–2.52 Å
   Ti: 4 O at 1.81–1.83 Å
   O: 1 Ti at 1.81–1.83 Å, 3 to 5 Na at 2.29–2.52 Å

b) Cmcm, 125.1 Å³ per formula unit, relative energy 41.9 kJ/mol
   Na: 4 O at 2.23–2.47 Å
   Ti: 4 O at 1.82–1.84 Å
   O: 1 Ti at 1.82–1.84 Å, 4 Na at 2.23–2.47 Å

---

# Crystal structures of Na3Ti (±0.6 kcal/mol)

1) P6_3/mmc, 122.2 Å³ per formula unit, relative energy 0.1 kcal/mol; a = 7.003 Å, c = 5.754 Å
   Na (0.344, 0.172, 0.750): 8 Na at 3.39–3.61 Å, 4 Ti at 3.48–3.50 Å
   Ti (0.667, 0.333, 0.250): 12 Na at 3.48–3.50 Å
2) Pm-3m, 120.3 Å³ per formula unit, relative energy 0.0 kcal/mol; a = 4.937 Å
   Na (0.000, 0.500, 0.500): 8 Na at 3.49 Å, 4 Ti at 3.49 Å
   Ti (0.000, 0.000, 0.000): 12 Na at 3.49 Å

---

# Crystal structures of Na4Ti5O12 (±3 kcal/mol)

A) P-1, 243.2 Å³ per formula unit, relative energy 0.0 kcal/mol; a = 5.884 Å, b = 6.325 Å, c = 13.223 Å, α = 95.9 °, β = 96.4 °, γ = 90.0 °
   Na: 5 to 8 O at 2.27–3.02 Å
   Ti: 6 O at 1.71–2.35 Å
   O: 1 to 3 Ti at 1.71–2.35 Å, 1 to 4 Na at 2.27–3.02 Å
B) C2/c, 248.3 Å³ per formula unit, relative energy 20.5 kcal/mol; a = 8.591 Å, b = 8.678 Å, c = 13.801 Å, β = 105.2 °
   Na: 4 to 6 O at 2.15–2.49 Å
   Ti: 6 O at 1.82–2.15 Å
   O: 2 to 3 Ti at 1.82–2.15 Å, 1 to 2 Na at 2.15–2.49 Å

---

# Crystal structures of Na3MgTiP3O12 (±7 meV/atom)

A) Cc, 234.8 Å³ per formula unit, energy above the lowest 0 meV/atom; a = 15.119 Å, b = 8.733 Å, c = 8.674 Å, β = 124.9 °
   Na: 6 to 9 O at 2.30–3.02 Å
   Mg: 6 O at 1.93–2.12 Å
   Ti: 6 O at 1.84–2.09 Å
   P: 4 O at 1.49–1.59 Å
   O: 1 P at 1.49–1.59 Å, 0 to 1 Mg at 1.93–2.12 Å, 1 to 3 Na at 2.30–3.02 Å, 0 to 1 Ti at 1.84–2.09 Å
B) Cc, 235.1 Å³ per formula unit, energy above the lowest 1 meV/atom; a = 15.141 Å, b = 8.738 Å, c = 21.321 Å, β = 90.4 °
   Na: 6 to 9 O at 2.29–3.05 Å
   Mg: 6 O at 1.91–2.11 Å
   Ti: 6 O at 1.82–2.11 Å
   P: 4 O at 1.47–1.60 Å
   O: 1 P at 1.47–1.60 Å, 0 to 1 Mg at 1.91–2.11 Å, 0 to 3 Na at 2.29–3.05 Å, 0 to 1 Ti at 1.82–2.11 Å

---
=====

   Ti (0.333, 0.667, 0.669): 6 S at 2.48 Å
   S (0.667, 0.333, 0.739): 3 Ti at 2.48 Å, 3 Na at 2.79 Å
   S (0.667, 0.333, 0.932): 3 Ti at 2.48 Å, 3 Na at 2.84 Å

3) P-3m1, 71.9 Å³ per formula unit, energy above the lowest 13 meV/atom; a = 3.508 Å, c = 6.745 Å
   Na (0.000, 0.000, 0.500): 6 S at 2.80 Å
   Ti (0.000, 0.000, 0.000): 6 S at 2.48 Å
   S (0.333, 0.667, 0.787): 3 Ti at 2.48 Å, 3 Na at 2.80 Å

4) R-3m, 71.5 Å³ per formula unit, energy above the lowest 0 meV/atom; a = 3.534 Å, c = 19.834 Å
   Na (0.333, 0.667, 0.167): 6 S at 2.78 Å
   Ti (0.667, 0.333, 0.333): 6 S at 2.48 Å
   S (0.667, 0.333, 0.071): 3 Ti at 2.48 Å, 3 Na at 2.78 Å

---

# Crystal structures of Na4TiO4 (±6 kJ/mol)

a) P-1, 125.1 Å³ per formula unit, relative energy 0.0 kJ/mol
   Na: 4 to 5 O at 2.29–2.52 Å
   Ti: 4 O at 1.81–1.83 Å
   O: 1 Ti at 1.81–1.83 Å, 3 to 5 Na at 2.29–2.52 Å

b) Cmcm, 125.1 Å³ per formula unit, relative energy 41.9 kJ/mol
   Na: 4 O at 2.23–2.47 Å
   Ti: 4 O at 1.82–1.84 Å
   O: 1 Ti at 1.82–1.84 Å, 4 Na at 2.23–2.47 Å

---

# Crystal structures of Na3Ti (±0.6 kcal/mol)

1) P6_3/mmc, 122.2 Å³ per formula unit, relative energy 0.1 kcal/mol; a = 7.003 Å, c = 5.754 Å
   Na (0.344, 0.172, 0.750): 8 Na at 3.39–3.61 Å, 4 Ti at 3.48–3.50 Å
   Ti (0.667, 0.333, 0.250): 12 Na at 3.48–3.50 Å
2) Pm-3m, 120.3 Å³ per formula unit, relative energy 0.0 kcal/mol; a = 4.937 Å
   Na (0.000, 0.500, 0.500): 8 Na at 3.49 Å, 4 Ti at 3.49 Å
   Ti (0.000, 0.000, 0.000): 12 Na at 3.49 Å

---

# Crystal structures of Na4Ti5O12 (±3 kcal/mol)

A) P-1, 243.2 Å³ per formula unit, relative energy 0.0 kcal/mol; a = 5.884 Å, b = 6.325 Å, c = 13.223 Å, α = 95.9 °, β = 96.4 °, γ = 90.0 °
   Na: 5 to 8 O at 2.27–3.02 Å
   Ti: 6 O at 1.71–2.35 Å
   O: 1 to 3 Ti at 1.71–2.35 Å, 1 to 4 Na at 2.27–3.02 Å
B) C2/c, 248.3 Å³ per formula unit, relative energy 20.5 kcal/mol; a = 8.591 Å, b = 8.678 Å, c = 13.801 Å, β = 105.2 °
   Na: 4 to 6 O at 2.15–2.49 Å
   Ti: 6 O at 1.82–2.15 Å
   O: 2 to 3 Ti at 1.82–2.15 Å, 1 to 2 Na at 2.15–2.49 Å

---

# Crystal structures of Na3MgTiP3O12 (±7 meV/atom)

A) Cc, 234.8 Å³ per formula unit, energy above the lowest 0 meV/atom; a = 15.119 Å, b = 8.733 Å, c = 8.674 Å, β = 124.9 °
   Na: 6 to 9 O at 2.30–3.02 Å
   Mg: 6 O at 1.93–2.12 Å
   Ti: 6 O at 1.84–2.09 Å
   P: 4 O at 1.49–1.59 Å
   O: 1 P at 1.49–1.59 Å, 0 to 1 Mg at 1.93–2.12 Å, 1 to 3 Na at 2.30–3.02 Å, 0 to 1 Ti at 1.84–2.09 Å
B) Cc, 235.1 Å³ per formula unit, energy above the lowest 1 meV/atom; a = 15.141 Å, b = 8.738 Å, c = 21.321 Å, β = 90.4 °
   Na: 6 to 9 O at 2.29–3.05 Å
   Mg: 6 O at 1.91–2.11 Å
   Ti: 6 O at 1.82–2.11 Å
   P: 4 O at 1.47–1.60 Å
   O: 1 P at 1.47–1.60 Å, 0 to 1 Mg at 1.91–2.11 Å, 0 to 3 Na at 2.29–3.05 Å, 0 to 1 Ti at 1.82–2.11 Å

---